A Leisured Legacy

Five dice with two stacked on top of the other three.Dice clatter in succession over one, two, three tabletops, bouncing in spite of their edges and angles. Coasters are shifted, glasses are raised, and fruity fluids flow until their bit of bite raises volume and eyebrows simultaneously.

The animated expressions, tension in the air, and rotating arrangements of dark dots feel familiar, but perhaps more to some flashy casino; other elements of the environment place us elsewhere. Finger sandwiches, cut with precision, litter display plates while lipstick sticks to the lip of wine glasses. This saloon-type scene does not seem out of place despite its new location, however, since the tension here concerns bragging rights and fluctuating gossip rather than the risk of, say, thousands of dollars. Still, the energy to a typical bunco afternoon rivals that of any casino floor.

And yet, setting is a two part story; this well-kept, snack-filled, bunco-crazed home offers a where without a when. The clamor of our bunco tableau is constrained to no time but those where this type of exchange is possible. Dice alone cannot place our scene with much accuracy — the earliest found example of the die dates back to some time before 2500 B.C., and it is presumed that dice in general predate recorded history itself (“Dice”). Of course, assuming (as one from the 21st century might) that the dice were uniform so as to precipitate even results for each face, our ‘when’ may be constricted to time after the Renaissance (MacDonald). The name of the game and the domestic location work together to narrow down the time frame substantially — but not as much as you may think.

Bunco has evolved often as a game, existing with different titles, objectives, and rules over time, but 19th century England is generally considered its source (“Bunco History”). 8 Dice Cloth, its original moniker, (“Bunco”) was a confidence game: “an attempt to defraud a person or a group by gaining their confidence, […] usually adopted to obtain money or property of another” (“Confidence Game Law and Legal Definition,” par. 1). This concept of bunco can be thanked for its name, the suggestion of rolling “bunk” dice right within the grasp of the first syllable; the bunkness to bunco persisted in its journey to America in the middle of the century. One of the game’s first major resurgences (of which there are many; as often as one can be thrown in and out of favor while playing games of luck like this, bunco shifts in and out of popularity) cropped up in speakeasies about seventy years later when the seedy underbelly of Chicago began to thrive during the 1920s (Collins).

The following decade provided our first taste of the kind of bunco we’ve been seeking. When the end of prohibition meant speakeasies could no longer serve their original purpose and the nation began to suffer in the wake of economic collapse, it was the housewives of the Great Depression who tamed the wild beast bunco. Many games saw their first days of bringing joy and resentment to little communities during the 1930s, including giants like Monopoly (1933), Sorry! (1934), and Scrabble (1938). Counterintuitively, hard times generate some of the most ardent searches for entertainment, and while movies and books provided some relief in escapism, gaming as a leisure activity uniquely provides the added benefit of socialization.

Unrelated to the text above, a data listing:
/*
## Conformers (calculated, isolated molecules, atoms numbered as in the SMILES, hydrogens last, ±0.1 kcal/mol)

### CC(C)[C@H]1COC[C@H]1[C@@H](C)CC(=O)NC1CCCCC1

| conformer | shape | ΔE (kcal/mol) |
| --- | --- | --- |
| 1 | C1-C2-C4-C5 176°; C7-C8-C9-C10 -74°; C8-C9-C11-C12 170°; C9-C11-C12-O13 -41°; C11-C12-N14-C15 173°; N14 on C15 equatorial | 0.00 |
| 2 | C1-C2-C4-C5 178°; C7-C8-C9-C10 -78°; C8-C9-C11-C12 110°; C9-C11-C12-O13 -100°; C11-C12-N14-C15 -178°; N14 on C15 equatorial | 3.31 |
| 3 | C1-C2-C4-C5 157°; C7-C8-C9-C10 -169°; C8-C9-C11-C12 -52°; C9-C11-C12-O13 -26°; C11-C12-N14-C15 175°; N14 on C15 equatorial | 4.19 |
| 4 | C1-C2-C4-C5 171°; C7-C8-C9-C10 64°; C8-C9-C11-C12 162°; C9-C11-C12-O13 -48°; C11-C12-N14-C15 178°; N14 on C15 axial | 4.20 |
| 5 | C1-C2-C4-C5 -65°; C7-C8-C9-C10 -170°; C8-C9-C11-C12 -175°; C9-C11-C12-O13 112°; C11-C12-N14-C15 -178°; N14 on C15 equatorial | 4.59 |

### COCC(=O)c1ccc(C)cc1

| conformer | shape | ΔE (kcal/mol) |
| --- | --- | --- |
| 1 | C1-O2-C3-C4 65°; O2-C3-C4-O5 -133°; C3-C4-C6-C7 -172° | 0.00 |
| 2 | C1-O2-C3-C4 66°; O2-C3-C4-O5 -132°; C3-C4-C6-C7 -175° | 0.01 |
| 3 | C1-O2-C3-C4 -75°; O2-C3-C4-O5 2°; C3-C4-C6-C7 1° | 0.48 |
| 4 | C1-O2-C3-C4 175°; O2-C3-C4-O5 -132°; C3-C4-C6-C7 9° | 1.05 |
| 5 | C1-O2-C3-C4 180°; O2-C3-C4-O5 0°; C3-C4-C6-C7 179° | 1.95 |

### CO/C(CCO)=N\CC1CCC1

| conformer | shape | ΔE (kcal/mol) |
| --- | --- | --- |
| 1 | C1-O2-C3-C4 0°; O2-C3-C4-C5 -172°; C3-C4-C5-O6 -63°; C4-C5-O6-H20 61°; C3-N7-C8-C9 -174°; hydrogen bond O6-H···N7 2.04 Å | 0.00 |
| 2 | C1-O2-C3-C4 0°; O2-C3-C4-C5 -173°; C3-C4-C5-O6 -63°; C4-C5-O6-H20 62°; C3-N7-C8-C9 -175°; hydrogen bond O6-H···N7 2.05 Å | 0.20 |
| 3 | C1-O2-C3-C4 -6°; O2-C3-C4-C5 177°; C3-C4-C5-O6 62°; C4-C5-O6-H20 -63°; C3-N7-C8-C9 86°; hydrogen bond O6-H···N7 2.06 Å | 0.32 |
| 4 | C1-O2-C3-C4 -1°; O2-C3-C4-C5 172°; C3-C4-C5-O6 63°; C4-C5-O6-H20 -62°; C3-N7-C8-C9 -104°; hydrogen bond O6-H···N7 2.05 Å | 0.40 |
| 5 | C1-O2-C3-C4 3°; O2-C3-C4-C5 -174°; C3-C4-C5-O6 -61°; C4-C5-O6-H20 62°; C3-N7-C8-C9 -98°; hydrogen bond O6-H···N7 2.03 Å | 0.51 |

### NC(=O)C/C=C\CF

| conformer | shape | ΔE (kcal/mol) |
| --- | --- | --- |
| 1 | H9-N1-C2-O3 -169°; N1-C2-C4-C5 -78°; C2-C4-C5-C6 109°; C5-C6-C7-F8 -72° | 0.00 |
| 2 | H9-N1-C2-O3 -178°; N1-C2-C4-C5 113°; C2-C4-C5-C6 77°; C5-C6-C7-F8 137° | 1.43 |

16
NC(=O)C/C=C\CF conformer 1, 0.00 kcal/mol
N -1.3372 -1.0875 1.2329
C -0.2856 -0.4850 1.8415
O 0.1134 -0.7919 2.9475
C 0.3681 0.6236 1.0217
C 1.2432 0.0313 -0.0404
C 0.9838 0.0348 -1.3512
C -0.2286 0.6692 -1.9493
F -1.3761 -0.0901 -1.6533
H -1.5360 -0.9141 0.2631
H -1.7254 -1.8996 1.6766
H 0.9615 1.2096 1.7193
H -0.4054 1.2567 0.5883
H 2.1330 -0.4765 0.3119
H 1.6654 -0.4675 -2.0239
H -0.4115 1.6658 -1.5522
H -0.1627 0.7211 -3.0324

16
NC(=O)C/C=C\CF conformer 2, 1.43 kcal/mol
N -1.1970 -2.3956 0.5271
C -0.7416 -1.1240 0.6531
O -1.4092 -0.2355 1.1446
C 0.6591 -0.8640 0.1204
C 0.6105 0.0497 -1.0729
C 0.4200 1.3686 -1.0170
C 0.2328 2.1708 0.2227
F 0.9799 3.3435 0.1162
H -0.6278 -3.1276 0.1519
H -2.1158 -2.6100 0.8689
H 1.1623 -1.7945 -0.1371
H 1.2116 -0.3989 0.9366
H 0.6948 -0.4183 -2.0452
H 0.3770 1.9336 -1.9401
H -0.8098 2.4567 0.3520
H 0.5530 1.6454 1.1189

### NC(=O)[C@H]1CC[C@H](NC(=O)Nc2nn[nH]n2)CN1

| conformer | shape | ΔE (kcal/mol) |
| --- | --- | --- |
| 1 | H19-N1-C2-O3 -171°; N1-C2-C4-C5 -99°; C6-C7-N8-C9 82°; C7-N8-C9-O10 7°; N8-C9-N11-C12 5°; C2 on C4 equatorial; N8 on C7 equatorial; hydrogen bond N8-H···N16 2.01 Å | 0.00 |
*/
The text goes on here.

One such example of Mrs. Frank Miller’s bunco endeavors in the Vidette-Messenger

Bunco is socialization in its very specifically gentrified setting of domesticity. The chatter doesn’t supplement the game, but dominates the atmosphere. You play bunco to talk with your friends, hence the significance of a game determined by pure luck and whose only relevant skills are counting and simple arithmetic. Bunco, more affectionately known by those on the inside as drunk-o, less affectionately known on the outs as the housewife’s drinking game (Chandler), is a social lubricant like the alcohol it is so often accompanied by; it serves its players as an excuse for connection.

Drowning in the lack of personal information I had been able to find on my great-great-grandmother, a housewife in the late 1930s, I began to begrudge all the brief mentions of her in the newspaper that only pointed to bunco and pinochle, a few luncheons and her wedding smattered about. When Kate Korytoski got married, according to the local papers, every instance of her afterwards was an instance of Mrs. Frank Miller — no trace of her maiden name, no trace of her first.

Where could I find her personality? She died much younger than she should have, but certainly she must have done something. I only happened to find some answers for my frustration through this bunco deep dive. Bunco was not (and is not) just a dice game, but indicative of a larger picture of the typical housewife of any time that our first scene could have been placed. Socializing is a life, a way of building community, and tossing dice well beyond when other games have been deemed too childish allows a simultaneous exploration of play and conversation. Rolling the dice on this topic provided me with more insight into Kate than I could have guessed — sometimes you win when you roll.

Works Cited

“Bunco.” Wikipedia, Wikimedia Foundation, 15 Jan. 2019. Accessed 3 Mar. 2019. en.wikipedia.org/wiki/Bunco.

“Bunco History.” World Bunco Association: The Official Site, www.worldbunco.com/history.html.

Chandler, Michael A. “Suburban Moms Forge Bonds Over Bunco: Dice Game Is Break From Daily Routine For Cul-De-Sac Set.” The Washington Post, WP Company, 4 Feb. 2007, www.washingtonpost.com/wp-dyn/content/article/2007/02/03/AR2007020301274_pf.html?noredirect=on.

“Chesterton News Briefs.” The Vidette-Messenger, 10 Mar. 1945, p. 3. Newspaper Archive, access.newspaperarchive.com/us/indiana/valparaiso/valparaiso-vidette-messenger/1945/03-10/page-3.

Collins, Scott. “Bunco Fever.” Chicago Tribune, Chicago Tribune, 10 Oct. 1993, www.chicagotribune.com/news/ct-xpm-1993-10-10-9310100059-story.html.

“Confidence Game Law and Legal Definition.” USLegal, definitions.uslegal.com/c/confidence-game/.

“Dice.” Wikipedia, Wikimedia Foundation, 3 Mar. 2019. Accessed 4 Mar. 2019. en.wikipedia.org/wiki/Dice

MacDonald, James. “The Ancient Origins of Dice.” JSTOR Daily, ITHAKA, 18 Feb. 2018, daily.jstor.org/the-ancient-origins-of-dice/.